# Request
Which lines below have "polymorphs" in them? List them unchanged.

# Material
# Relaxed crystal structures (calculated, from a machine-learned potential, ±0.03 eV/atom)

Na6Mg6Sn2SiS11O48
Space group P1 (No. 1), 222 atoms in the conventional cell
Cell: a = 8.576 Å, b = 14.876 Å, c = 21.931 Å, α = 89.77 °, β = 89.87 °, γ = 89.84 °
Na: neighbours 6 to 9 O at 2.20–3.02 Å
Mg: neighbours 6 O at 1.89–2.22 Å
Si: neighbours 4 O at 1.57–1.68 Å
Sn: neighbours 6 O at 1.90–2.09 Å
S: neighbours 4 O at 1.43–1.52 Å
O: neighbours 0 to 1 S at 1.43–1.52 Å, 0 to 1 Mg at 1.89–2.22 Å, 0 to 3 Na at 2.20–3.02 Å, 0 to 1 Si at 1.57–1.68 Å, 0 to 1 Sn at 1.90–2.09 Å
Volume 932.6 Å³ per formula unit, formation energy -2.108 eV/atom

Na6Mg2Sn2Si3S3O24
Space group P1 (No. 1), 120 atoms in the conventional cell
Cell: a = 8.842 Å, b = 8.843 Å, c = 22.000 Å, α = 89.79 °, β = 89.31 °, γ = 60.23 °
Na: neighbours 5 to 9 O at 2.23–3.03 Å
Mg: neighbours 6 O at 1.89–2.56 Å
Si: neighbours 4 O at 1.56–1.68 Å
Sn: neighbours 6 O at 1.91–2.37 Å
S: neighbours 4 O at 1.43–1.52 Å
O: neighbours 0 to 1 Si at 1.56–1.68 Å, 0 to 1 Mg at 1.89–2.56 Å, 0 to 3 Na at 2.23–3.03 Å, 0 to 1 S at 1.43–1.52 Å, 0 to 1 Sn at 1.91–2.37 Å
Volume 497.7 Å³ per formula unit, formation energy -2.291 eV/atom


## Relaxed crystal structure (computed, from a machine-learned potential, ±0.03 eV/atom)

KNdEuWO6
Space group P4_2 (No. 77), 40 atoms in the conventional cell
Cell: a = 8.362 Å, c = 8.272 Å
K ×2 at 0.0000 0.0000 0.5044; neighbours 12 O at 2.70–3.25 Å
K ×2 at 0.5000 0.5000 0.5020; neighbours 12 O at 2.71–3.23 Å
Nd ×4 at 0.2545 0.7546 0.2443; neighbours 6 O at 2.25–2.39 Å
Eu ×2 at 0.5000 0.0000 0.9476; neighbours 8 O at 2.47–2.79 Å
Eu ×2 at 0.0000 0.5000 0.0011; neighbours 8 O at 2.67–2.71 Å
W ×4 at 0.7519 0.2521 0.7488; neighbours 6 O at 1.89–1.96 Å
O ×4 at 0.9738 0.2478 0.7970; neighbours 1 W at 1.90 Å, 1 Nd at 2.31 Å, 2 K at 2.70–3.19 Å, 1 Eu at 2.71 Å
O ×4 at 0.0203 0.2618 0.2149; neighbours 1 W at 1.96 Å, 1 Nd at 2.31 Å, 2 Eu at 2.67–2.78 Å, 2 K at 2.80–3.25 Å
O ×4 at 0.7078 0.2082 0.9774; neighbours 1 W at 1.96 Å, 1 Nd at 2.25 Å, 1 Eu at 2.47 Å, 2 K at 3.00 Å
O ×4 at 0.7115 0.7882 0.0267; neighbours 1 W at 1.89 Å, 1 Nd at 2.39 Å, 1 Eu at 2.59 Å, 2 K at 3.00 Å
O ×4 at 0.7509 0.4740 0.7972; neighbours 1 W at 1.90 Å, 1 Nd at 2.31 Å, 1 Eu at 2.69 Å, 2 K at 2.71–3.23 Å
O ×4 at 0.7581 0.5204 0.2157; neighbours 1 W at 1.96 Å, 1 Nd at 2.31 Å, 2 Eu at 2.70–2.79 Å, 2 K at 2.80–3.21 Å
Volume 144.6 Å³ per formula unit, formation energy −2.896 eV/atom


Na3MgHfP3O12 polymorphs (computed, ±13 kJ/mol)

a) Cc, 254.5 Å³ per formula unit, relative energy 0.0 kJ/mol
   Na: 5 to 8 O at 2.28–2.75 Å
   Hf: 6 O at 2.03–2.10 Å
   Mg: 6 O at 1.98–2.13 Å
   P: 4 O at 1.50–1.56 Å
   O: 1 P at 1.50–1.56 Å, 0 to 1 Mg at 1.98–2.13 Å, 1 to 2 Na at 2.28–2.75 Å, 0 to 1 Hf at 2.03–2.10 Å
b) Cc, 249.1 Å³ per formula unit, relative energy 11.8 kJ/mol
   Na: 6 to 8 O at 2.28–3.02 Å
   Hf: 6 O at 1.99–2.13 Å
   Mg: 6 O at 1.95–2.16 Å
   P: 4 O at 1.49–1.57 Å
   O: 1 P at 1.49–1.57 Å, 0 to 1 Mg at 1.95–2.16 Å, 0 to 3 Na at 2.28–3.02 Å, 0 to 1 Hf at 1.99–2.13 Å

* * *

NaMg6HfO7 polymorphs (±7 meV/atom)

1) P4mm, 160.1 Å³ per formula unit, relative energy 35 meV/atom
   Na: 5 O at 2.15–2.29 Å
   Hf: 6 O at 2.15–2.24 Å
   Mg: 4 to 6 O at 2.01–2.29 Å
   O: 2 to 6 Mg at 2.01–2.29 Å, 0 to 2 Na at 2.15–2.29 Å, 0 to 2 Hf at 2.15–2.24 Å

2) P4mm, 165.2 Å³ per formula unit, relative energy 61 meV/atom
   Na: 6 O at 2.16–2.37 Å
   Hf: 6 O at 2.08–2.17 Å
   Mg: 3 to 6 O at 2.02–2.19 Å

# Reply
Na3MgHfP3O12 polymorphs (computed, ±13 kJ/mol)
NaMg6HfO7 polymorphs (±7 meV/atom)